About this report

Aerospace Market News is currently a monthly industry report, not a news magazine, and it deals solely with commercial aircraft and engine manufacturing. From 2025, it will be a quarterly report.

There is no advertising and there are no illustrations. Just tables and charts relating to individual aircraft and engine production rates, orders, deliveries and backlogs. We add a commentary to all this.

Each issue is sent by email in A4 format as a Word document. You simply download the file. The advantage of the Word format is that you can adapt the material to your own needs and you can easily share the information with colleagues. You can also sort tables and cut & paste whatever you want into your own company reports.

The typical contents of Aerospace Market News :
Each issue of AMN is similar since we update everything every month. What we have is a standard format with the following sections:

Industry Overview : Our analysis of current trends in the industry tells you what is going on and what movement there has been in terms of new commercial orders, the unfilled order position for aircraft and engines and what changes there may be to current and future production rates.

The Large Commercial Jet Backlog : Tables here show the latest quarterly and monthly backlog figures for all major and minor jet aircraft programs. These tables enable you to track backlog development.

Production Rates for Commercial Aircraft : We provide the very latest production rate figures for each commercial aircraft program.

Large Commercial Jets : We have two sections here, the first dealing with new orders, the second showing deliveries. Tables and charts show all orders and deliveries in the last month, the last quarter and in the year-to-date. Both sections list customers and engine choice.

Aircraft Engines : The most important table in this section is the Engine Order Book which shows the size of each engine program. We also show the share of the single-aisle and widebody engine backlogs that each engine has. In addition there are tables showing the monthly order intake of each engine program and monthly engine installs.

Appendices : Every issue has several tables showing customer aircraft orders in the last month or the last quarter, plus deliveries. We also list every airline and leasing customer with undelivered orders at the end of the previous month; showing precisely what they have on order. 

ISSUE SIZE – Each issue typically has about 80 A4 pages each month. Our current quarterly issues run to about 90 pages. This is all relevant industry information and there is no advertising. Note that we send Aerospace Market News out as a Word document (.docx file) so that subscribers can work with the material and can adapt information to suit their own needs.

== Task ==
Copy the lines further down exactly.

== Data ==
'''
Computed electron affinities of radicals (gas phase, 298.15 K, ±2 kJ/mol)

| radical | anion | electron affinity (kJ/mol) |
| --- | --- | --- |
| COC(=O)N1CCC([O])C1 | COC(=O)N1CCC([O-])C1 | 229.1 |
'''

== Answer ==
Computed electron affinities of radicals (gas phase, 298.15 K, ±2 kJ/mol)

| radical | anion | electron affinity (kJ/mol) |
| --- | --- | --- |
| COC(=O)N1CCC([O])C1 | COC(=O)N1CCC([O-])C1 | 229.1 |